=====
Tautomers, calculated (isolated molecules, 298.15 K, ±0.013 to 0.03 eV)

tautomer A: tautomer B | ΔH (A to B) (eV) | ΔG (A to B) (eV)
S=C1CCCC1: SC1=CCCC1 | 0.059 | 0.028
C#CCc1cn[nH]n1: C#CCc1cnn[nH]1 | 0.165 | 0.165
C#CCc1c[nH]nn1: C#CCc1cnn[nH]1 | 0.045 | 0.046
C=CCc1cn[nH]n1: C=CCc1cnn[nH]1 | 0.146 | 0.146
C=CCc1c[nH]nn1: C=CCc1cnn[nH]1 | -0.019 | -0.017
CC(=O)C=C1C=NNN1: CC(=O)Cc1cnn[nH]1 | -0.805 | -0.821
CC(=O)Cc1c[nH]nn1: CC(=O)Cc1cnn[nH]1 | -0.032 | -0.023
C=C(O)Cc1c[nH]nn1: CC(=O)Cc1cnn[nH]1 | -0.469 | -0.504
CC(O)=Cc1c[nH]nn1: CC(=O)Cc1cnn[nH]1 | -0.054 | -0.100
C=C(O)Nn1ccnn1: CC(=O)Nn1ccnn1 | -0.944 | -0.955
CC(O)=Nn1ccnn1: CC(=O)Nn1ccnn1 | 0.066 | 0.030
Clc1ccc(-c2cn[nH]n2)cc1: Clc1ccc(-c2cnn[nH]2)cc1 | 0.208 | 0.202
Clc1ccc(-c2c[nH]nn2)cc1: Clc1ccc(-c2cnn[nH]2)cc1 | 0.062 | 0.057
FC(F)(F)c1ccc(-c2c[nH]nn2)cc1: FC(F)(F)c1ccc(-c2cnn[nH]2)cc1 | 0.079 | 0.074
FC(F)(F)c1ccc(-c2cn[nH]n2)cc1: FC(F)(F)c1ccc(-c2cnn[nH]2)cc1 | 0.221 | 0.215
Fc1ccc(-c2c[nH]nn2)cc1: Fc1ccc(-c2cnn[nH]2)cc1 | 0.056 | 0.051
Fc1ccc(-c2cn[nH]n2)cc1: Fc1ccc(-c2cnn[nH]2)cc1 | 0.203 | 0.197
=====

One line above contains "-0.944". Quote it in full.

C=C(O)Nn1ccnn1: CC(=O)Nn1ccnn1 | -0.944 | -0.955

You Are The Best

Olivera raised her index finger, stopping Jeremy who finding out that the wicked Alpha would be coming for her the next day, had wanted to say whatever he wanted to say. He should wait till she was done. She thought. After all, whatever he wanted to say wouldn't stop the bad man for coming for her the next day.

So, she stopped his intrusion, and continued her tale.

She told him about the doctor's advise to her-the fact that she had to act king kong in the face of the others in the palace to protect her sanity and dignity, to protect her from being bullied and cast around like rag.

She mentioned the bag of clothes that Nick had gifted them, citing that it was in the stalls, in her lockers,at the same time, giving him the spare key to her locker, since she had two, so that he could have access to the clothes when the Alpha comes and takes her away.

Then, she talked about the acts of her taskmistress and the bulky man from last night, Francis.

She spoke about their callousness, and the protection of Leonard whom the doctor had commissioned to look after her.

Of course, she mentioned Leonard's smart mouth and Francis temper issues, especially when she had unknowingly let out a chuckle, almost to her detriment.

But in all these, she never mentioned, for once, the probability of the Alpha being cursed, or the fact that she had felt pity for him during one of her many discussions with Nick. She didn't mention either, that she was feeling a bit relieved that she would fall into his hands, rather than in the hands of her taskmistress and Francis.

She didn't know why she hadn't mentioned these either.

"That's a lot." Jeremy muttered after some minutes must have passed following Olivera's narration.

"Your day was really eventful, unlike mine." He said, soughing when OLivera drew closer to him, asking that he should tell her about the details of his day.

"But we need to discuss about your matter first. You are taking it so lightly." He stated, havng none of it.

"Taking it so lightly? How else do you advise that I should take it? Huh, Jeremy, tell me. Do you want me to bawl my eyes out in sorrow? Perhaps then, you would know that the situation is upsetting enough to me. Or maybe, you want to see me racked up and down by seizures, then you would see clearly then that I am not pleased with the turn out of events either. Tell me Jeremy. Do you want until I am…" Olivera was still raking, giving her emotions full rein, when Jeremy held out his hand and covered her mouth.

"Olivera, stop. I didn't mean it that way. I am sorry." He said, sighing as she flung his hand away from her mouth with her right hand.

"Sorry for yourself." She stated, gathering the plates which were now empty into the bag. After she was done, she took a swig from the bottle of water she had taken from Nick's refrigerator, then scampered to the other end of the room to sleep.

"Olivera…I am sorry. I just…I can't bare to be seperated from you…I didn't mean to insinuate that you were insensitive or stupid as not to know the gravity of the situation; actually I'm the one that's stupid enough not to understand that your seemingly nonchalancy to the situation was an adopted coping mechanism. I am your best friend, and I should have known that. But I had allowed my selfish reasoning and want to cloud that. I am sorry, Vera. so so sorry. Please forgive me." Jeremy apologized, not moving an inch from his former position-the only difference now was that he was currently on his knees.

Olivera turned away, facing the wall, shrugging her shoulders the next minute, when she felt his slight tap on her shoulders.

She knew she had to forgive him at one point though, well, if she wanted to at least sleep comfortably. The floor was too cold, and she without her wolf, was prone to pneumonia and death if she slept on it without a blanket of some sorts. And since there was none of that, Jeremy was her saving grace. His body was warm enough, and generated enough heat for them both, as all werewolves should be.

So, it was necessary that she slept in his arms.

She signed, whether out of frustration or comfort-she wasn't sure at the moment, when she felt his hands wrap around her waist, his body right behind her, giving her the warmth she solely needed.

If not for the fact that she knew about the matebond of werewolves and their sole attachment to whomsover was their mate, she would have turned around and indulged in a heart and lip warming kiss with him-whatever that was(as she hadn't done either before.)

Of course, she had crushed on him, which girl didn't?

But she had talked and talked herself into the friendzone, not wanting to experience heartbreak at his hand. She didn't want to lose their friendship because of some stupid affection. It was too valuable to trade for a meargre kiss.

"Am I forgiven now?" she heard him ask, and mused.

If she hadnt forgiven him, would she have allowed him to hug her to himself?

She knew of his knowing of her forgiveness, but she also knew that he wanted her to say it out aloud.

"Yes. You are." She replied, a short smile plastering on her lips as she felt him drop a kiss on her hair.

For a second, she wished that she was facing him. Perhaps, the kiss would have dropped on her lips.

What the hell was she thinking? She asked herself the next minute, distressed by her thought pattern that night. Was it because of coldness of the floor and the night?

"Thanks Olivera. You are the best. Don't forget that. Take the doctor's advice too. I think that is the best approach now." He said.


"I will miss you." He mumbled, tightening his hold on her waist, and Olivera cussed, calling on the god of self control. She didn't understand what she was feeling.

"I will miss you too…" She breathed out, hoping that he wouldn't notice the huskiness in her voice.

"Good night." She added hastily, before shutting her eyes tightly, hoping that sleep takes her on its jolly ride soonest.